Far too often, the process of making bad and/or unethical choices begins with a simple, almost thoughtless decision. How do I know this? Well, I’ve seen it happen far too often. Harassment is not a sexy subject, and ethics are more than words. “The times they are a changing,” and that’s more than just song lyrics—it’s a reality in our 21st-century workplace.
What was once tolerated (although illegal) is now covered in the media daily and creating more workplace disruption than anyone could have imagined just a few years ago. Unethical activity, including sexual harassment, is front and center in today’s workplace, and training is critically needed because of the negative impact that harassment has on both the employer and employee.
But nothing was meant by it
Not long ago I was honored to speak at a regional event comprised of small business owners and entrepreneurs. One of the featured speakers was a state representative—a champion for small business—who had a folksy style that the crowd adored. As he was concluding his remarks, off-the-cuff he told the audience of small business owners that he was just like them and would, from time to time, tell “off-color” jokes—“but not in a public setting.” If every choice has a consequence, then the burning question might be, what potential consequence might his “off-color” jokes have?
Two weeks ago, I read an article reporting that this up-and-coming state representative is not seeking re-election since it’s come to light that he’s been accused of sexual harassment by a staff member, citing as part of her claim that his “off-color” jokes were offensive and made her feel as if she were the target of his advances. Every choice does have a consequence.
I own the business and what I say goes
Another example from the small business world: A local owner of a community business who served families throughout the area was accused of harassment. The employee who was the target of the harassment complained to HR. Instead of taking decisive action, HR admonished the owner to “act better.” The owner’s response was to adjust the work hours of the complaining employee and create an unpleasant environment that (in most instances) would cause the person to leave.
Turns out that wasn’t what happened. The offended employee filed suit, and recently the jury awarded the employee a sizable sum for the harm caused by the harassing actions. Just in case you’re wondering, the award was $2.5 million (representing back wages and punitive damages). Yes, the costs of inappropriate behavior can be staggering and, in some cases, put you out of business.
Money is not the only cost
In addition to the time and expense of a potential complaint, harassment can affect the workplace in a negative manner by causing lower employee morale, increased absenteeism, lower productivity, decreased motivation and less commitment to the employer.
The challenge today is that what’s considered acceptable behavior in the workplace has changed, and changed rapidly. Mistakenly, we thought we knew what the lines of acceptable behavior were. Now the lines seem blurred. Many local and regional companies don’t have a sexual harassment policy, and if they do, they don’t follow it. To be clear: Having a policy is a great beginning, but it’s not enough.
When a claim is made, and in the “MeToo” environment we live in today, a claim could be made in your organization, the questions will be: what did you know; when did you know it; and what did you do about it?
The last question is the tricky one. What did you do about it? If you stumble when you try to answer that question, you’ll most likely find yourself facing a sizable award sum for not having any “teeth” to your sexual harassment policy.
Next comes simulation data. The article continues afterwards.
Computed electron affinities of radicals (isolated molecules, 298.15 K, from a machine-learned potential, ±2 kJ/mol)

radical: anion; electron affinity (kJ/mol)
CN(CCC[O])[N+](=O)[O-]: CN(CCC[O-])[N+](=O)[O-]; 241.0
[CH2]C(=O)NC1CCCC1CN: [CH2-]C(=O)NC1CCCC1CN; 172.6
CC(=O)[N]C1CCCC1CN: CC(=O)[N-]C1CCCC1CN; 277.8
[CH2]S(=O)(=O)N1CC1Cl: [CH2-]S(=O)(=O)N1CC1Cl; 258.3
COC[C](C(=O)O)C(=O)NCC#N: COC[C-](C(=O)O)C(=O)NCC#N; 323.1
COCC(C([O])=O)C(=O)NCC#N: COCC(C(=O)[O-])C(=O)NCC#N; 421.3
COCC(C(=O)O)C(=O)[N]CC#N: COCC(C(=O)O)C(=O)[N-]CC#N; 403.5
COCC(C(=O)O)C(=O)N[CH]C#N: COCC(C(=O)O)C(=O)N[CH-]C#N; 212.1
Train and train again
Depending on someone’s internal compass, what one person can easily rationalize may be a problem for another. As managers, we need to educate our people on the significance of how sexual harassment (or any harassment for that matter) might exist—identifying what it sounds like and when it might appear.
When employees begin to understand what is truly expected of them and recognize that some past behavior—while once tolerated—is no longer acceptable and won’t be allowed, it becomes far easier to support each other in our ethical choices.
Live the culture you desire
Every business or organization needs to remember that the creation of an ethical culture is exemplified in the actual behavior and attitudes of all team members. The question is not so much whether you talk the talk (in policy documents, training materials, videos or webinars), but whether you walk the walk. The number one issue that comes to light in most cases involving sexual harassment is whether the leaders of the organization lead by example or are the worst offenders. To deal effectively with sexual harassment, you have to walk the walk. Owning the business or having a senior leadership role doesn’t give you permission to act in a way that is both unacceptable and illegal.
Want to create a culture of ethical behavior in your organization? It’s easy if you think about it. When you start by understanding how good people make bad choices, and follow it with an effective harassment training program that reinforces positive choices and accountability, you have a recipe for success. Every choice has a consequence. What choices do you make for your organization to help keep your most valuable assets between the ethical lines? Many local organizations offer practical trainings on avoiding sexual harassment. Investing in this kind of training could save you a great deal of time and money—and communicate to your employees that you expect your business to be a respectful work environment.
Chuck Gallagher is the president of the Ethics Resource Group and an international expert in business ethics. He provides training, presentations and consultation with associations and companies on ethics and creating ethical cultures. Information can be found at http://chuckgallagher.com, chuck@chuckgallagher.com, or call +1 844 234 1400.
The U.S. Equal Employment Opportunity Commission (EEOC) defines workplace sexual harassment as “unwelcome sexual advances or conduct of a sexual nature which unreasonably interferes with the performance of a person’s job or creates an intimidating, hostile, or offensive work environment.” Sexual harassment can range from persistent offensive sexual jokes to inappropriate touching to posting offensive material on a bulletin board. Sexual harassment at work is a serious problem, and can happen to both women and men.
Both state and federal laws protect employees from sexual harassment at work. It’s a form of sex discrimination under Title VII of the Civil Rights Act of 1964. While Title VII is the base level for sexual harassment claims, many states have sexual harassment laws that may be even more strict. Check the laws of your state for more information.